Mandala Oils
These Oils are Mandalas constructed to communicate directly to the energetic system of the body. They are primarily tools to support personal and spiritual growth.
Made with vibrational essences, essential oils, and base oils. They are intended to assist you by communicating Love, Compassion, Peace, and Healing directly by touch alone, and in doing so to support you actively in your daily life, as you integrate insights, and seek healing for yourself and others.
To view the website it is and I am now a distributor for these
Heart Oil
"to ignite the Heart chakra in its role as central
balancing point for all the subtle bodies"
Reflects purity of heart and facilitates an acceptance of Love. It is primarily a tool for personal and spiritual growth, or awareness. It is constructed as an energetic mandala to communicate directly to the Auric Bodies, igniting the Heart in its role as central balancing point for all the subtle bodies. It begins to defuse the inflammation occurring at each level of separation. Allowing an experience of our truth and purity, diffusing inflamed states of perceived self. Leading to deep relaxation.
Heart Oil acts to intricately balance and ignite the Heart Chakra in its role as central balancing point for all the subtle bodies. This action assists to bring into balance issues stored or in process, which block the functioning of the major chakras and affect the flow of energy through the meridians. The opening and balancing of the Heart Chakra occurs so gently that a deep sense of love and peace can take root.
Heart Oil is a mandala constructed with 15 Vibrational Essences of Gems and Flowers, laid down in 7 oils. It contains Essential Oils of Rose and Myrrh in a light oil (nut) base.
During Healing for Self and Others:
•In the bath 1-3 caps full for a luxurious nurturing bath
•For a whole body massage
•Massage to individual acupressure points
•Direct to the Throat, Third Eye and Heart Chakra
•To the palms of the hands before healing work.
Peace Oil
This oil supports and initiates the acceptance of Oneness and Peace. It supports the process of Living at One with self and other. The acceptance of Unity rather than the aspiration to it. This inspires living in a sense of self, or being, that is not delineated by, or formed in separation from other. Peace Oil is a mandala oil which supports meditation actively, and assists the integration of personal insights which support peaceful action in our lives.
It is a mandala of over 55 Essences of Sound, Colour, Place, Gems, Flowers, Metals, and Animals set in 11 oils. The oils used in Peace Oil are Jojoba, Camellia, Myrrh, Lotus, Mimosa, Angelica, Rose, Helichrysum, Petigrain,Sandalwood, Spikenard. Peace Oil is the completion of the group of three oils.
It can be used anywhere on the body by the drop or in larger amounts (such as in massage) to gain insight into personal process, relieve stored tension in the body.
During healing for Self and Others:
•In any form of Meditation, Dedication or as a support to daily life.
The article is interrupted here by simulation data:
/*
Relaxed crystal structures (computed, machine-learned potential, ±0.03 eV per atom)

LiSrCr2Ti3O11
Space group P1 (No. 1), 72 atoms in the conventional cell
Cell: a = 5.704 Å, b = 9.783 Å, c = 13.743 Å, α = 89.98 °, β = 89.68 °, γ = 89.74 °
Sr: neighbours 12 O at 2.58–3.17 Å
Li: neighbours 4 O at 1.92–2.00 Å
Ti: neighbours 6 O at 1.83–2.21 Å, 0 to 1 Ti at 2.82 Å
Cr: neighbours 6 O at 1.81–2.07 Å
O: neighbours 1 to 2 Ti at 1.83–2.21 Å, 0 to 3 Sr at 2.58–3.17 Å, 0 to 2 Cr at 1.81–2.07 Å, 0 to 1 Li at 1.92–2.00 Å
Volume 191.7 Å³ per formula unit, formation energy -52.85 eV per formula unit

LiSrCrTi4O11
Space group Pnma (No. 62), 72 atoms in the conventional cell
Cell: a = 13.775 Å, b = 5.757 Å, c = 9.833 Å
Sr ×4 at 0.5939 0.7500 0.6025; neighbours 12 O at 2.62–3.09 Å
Li ×4 at 0.0413 0.7500 0.5814; neighbours 4 O at 1.92–1.97 Å
Ti ×8 at 0.6738 0.5003 0.1583; neighbours 6 O at 1.90–2.01 Å, 2 Ti at 2.87 Å
Ti ×4 at 0.3420 0.7500 0.5711; neighbours 6 O at 1.79–2.11 Å
Ti ×4 at 0.3374 0.7500 0.1152; neighbours 6 O at 1.82–2.21 Å, 1 Cr at 2.74 Å
Cr ×4 at 0.5039 0.7500 0.2680; neighbours 6 O at 1.96–1.99 Å, 1 Ti at 2.74 Å
O ×8 at 0.2468 0.5019 0.0000; neighbours 3 Ti at 1.90–2.21 Å, 1 Sr at 2.74 Å
O ×8 at 0.9095 0.5074 0.8265; neighbours 2 Ti at 1.96–2.01 Å, 1 Cr at 1.99 Å, 2 Sr at 2.98–3.09 Å
O ×8 at 0.9148 0.5236 0.3147; neighbours 1 Ti at 1.82 Å, 1 Cr at 1.97 Å, 1 Li at 1.97 Å, 1 Sr at 2.62 Å
O ×4 at 0.7466 0.7500 0.2382; neighbours 3 Ti at 1.91 Å
O ×4 at 0.2597 0.7500 0.7520; neighbours 3 Ti at 1.92–2.11 Å, 1 Sr at 2.69 Å
O ×4 at 0.5875 0.7500 0.1032; neighbours 1 Li at 1.92 Å, 2 Ti at 1.94 Å, 1 Cr at 1.99 Å
O ×4 at 0.4318 0.7500 0.4395; neighbours 1 Ti at 1.79 Å, 1 Cr at 1.96 Å, 3 Sr at 2.75–2.93 Å
O ×4 at 0.3990 0.7500 0.9299; neighbours 3 Ti at 1.96–2.01 Å, 1 Li at 1.96 Å
Volume 195.0 Å³ per formula unit, formation energy -56.44 eV per formula unit

LiSrCrTi4O11
Space group Pnma (No. 62), 72 atoms in the conventional cell
Cell: a = 13.703 Å, b = 5.760 Å, c = 9.846 Å
Sr ×4 at 0.5930 0.2500 0.8991; neighbours 12 O at 2.63–3.11 Å
Li ×4 at 0.5421 0.2500 0.5815; neighbours 4 O at 1.92–1.99 Å
Ti ×8 at 0.6706 0.0011 0.3333; neighbours 6 O at 1.90–2.02 Å, 2 Ti at 2.87–2.89 Å
Ti ×4 at 0.8348 0.2500 0.5670; neighbours 6 O at 1.84–2.06 Å
Ti ×4 at 0.4892 0.2500 0.2406; neighbours 6 O at 1.81–2.12 Å, 1 Cr at 2.76 Å
Cr ×4 at 0.8234 0.2500 0.1001; neighbours 6 O at 1.94–2.04 Å, 1 Ti at 2.76 Å
O ×4 at 0.5867 0.2500 0.3966; neighbours 1 Li at 1.92 Å, 3 Ti at 1.94–2.04 Å
O ×8 at 0.7433 0.0044 0.0000; neighbours 2 Ti at 1.93–2.02 Å, 1 Cr at 2.04 Å, 1 Sr at 2.69 Å
O ×4 at 0.8974 0.2500 0.9286; neighbours 2 Ti at 1.96 Å, 1 Cr at 1.97 Å, 1 Li at 1.99 Å
O ×4 at 0.7592 0.2500 0.7473; neighbours 3 Ti at 1.93–2.06 Å, 1 Sr at 2.72 Å
O ×8 at 0.9137 0.0243 0.1855; neighbours 1 Ti at 1.81 Å, 1 Li at 1.98 Å, 1 Cr at 1.98 Å, 1 Sr at 2.63 Å
O ×8 at 0.9111 0.0082 0.6759; neighbours 3 Ti at 1.91–2.12 Å, 2 Sr at 2.95–3.11 Å
O ×4 at 0.9350 0.2500 0.4419; neighbours 2 Ti at 1.84–1.94 Å, 3 Sr at 2.67–2.94 Å
O ×4 at 0.7478 0.2500 0.2662; neighbours 2 Ti at 1.90 Å, 1 Cr at 1.94 Å
Volume 194.3 Å³ per formula unit, formation energy -56.47 eV per formula unit

LiSr2CrZrO6
Space group P1 (No. 1), 11 atoms in the conventional cell
Cell: a = 5.617 Å, b = 5.709 Å, c = 5.733 Å, α = 118.77 °, β = 119.10 °, γ = 90.05 °
Sr ×1 at 0.2671 0.7644 0.5406; neighbours 12 O at 2.44–3.32 Å
Sr ×1 at 0.7023 0.1764 0.3991; neighbours 11 O at 2.40–3.34 Å
*/
•Placed on chakra or Acupressure points before or after meditation.
•Added to a bath
Peace Oil
This oil supports and initiates the acceptance of Oneness and Peace. It supports the process of Living at One with self and other. The acceptance of Unity rather than the aspiration to it. This inspires living in a sense of self, or being, that is not delineated by, or formed in separation from other. Peace Oil is a mandala oil which supports meditation actively, and assists the integration of personal insights which support peaceful action in our lives.
It is a mandala of over 55 Essences of Sound, Colour, Place, Gems, Flowers, Metals, and Animals set in 11 oils. The oils used in Peace Oil are Jojoba, Camellia, Myrrh, Lotus, Mimosa, Angelica, Rose, Helichrysum, Petigrain,Sandalwood, Spikenard. Peace Oil is the completion of the group of three oils.
It can be used anywhere on the body by the drop or in larger amounts (such as in massage) to gain insight into personal process, relieve stored tension in the body.
During healing for Self and Others:
•In any form of Meditation, Dedication or as a support to daily life.
•Placed on chakra or Acupressure points before or after meditation.
•Added to a bath (on its own or in combination with the other mandala oils).
Peace Oil: Click to ZOOM
Click for bigger view
(on its own or in combination with the other mandala oils).
Peace Oil: Click to ZOOM
Click for bigger view
Oil of Lapis Light
Has been made in response to the compassion of Medicine Buddha. It can inspire or support our development of Compassion for self and others. Also we can use it to assist the healing process and stregthen Meditational focus.
This oil in its making and during its use is offered in Gratitude to and for the wellbeing of our teachers and the benefit of all Beings.
It can be used in Meditation and Healing anywhere on the body. In both Healing and Meditation the Mantra can be spoken or chanted (this is not necessary, but is possible).
During Healing for self or others:
•Direct to the palm of hand, wrist pulse and Crown of head.
•In the Bath - 1 cap.
•Massaged to acupressure points.
Here at Humanifest we are very happy to announce the release of our new Mandala Oil NEW DAWN!
Yoake or New Dawn mandala oil has been available in Japan over the last year from early 2012. The oil was developed in response to the efforts our clients and friends in Japan have been making in recovering from the nuclear and natural disasters they have encountered recently.
The mandala was developed to assist all beings enduring natural and manmade catastrophe. Communicating the deep connection to our spiritual reality and path, even in situations of severe trauma and fright. Maintaining this connection assists us to heal easily and to smoothly pick up our life again. Whilst transformation and change is often the natural outcome of this sort of trauma, this mandala supports a smooth movement into positive transformation.
The other area of communication in this mandala is the aspect of, "the giving and receiving of compassion". Often the inability to give or receive compassion slows and sometimes stops a natural path of healing. The Yoake Oil communicates a state of easy compassion where loving kindness and compassion is openly given and received.
The oil has been tested, named and labeled in Japan. Initially it was thought it would be only available ( as gift) in situations of disaster. However due to the open hearted and positive response to the oil from people in other situations we are making it available for sale generally. The profits from the retail of the oil will be put towards making it available free to areas and situations of need.
So please enjoy. Also if there are situations where you can use this oil in assisting those facing disaster of any kind please contact us here Humanifest Pty Limited
Consecration Oil
This mandala is intended to acknowledge the manifestation of Spirit or "Being". This process can be a Consecration in itself. It is a mandala that will strengthen and ground, assisting the integration of any initiation or intent of spiritual practice in keeping with the awareness of spirit manifest.
Another way of saying this is that it acknowledges Oneness within and surpassing physical form. It does not give anything that is not already present, but reveals that which is, by acknowledging it. This is a direct and very cleanly acting Oil.
This oil was developed to make available the support and protection that the recognition of the oneness of being creates in daily life. Strengthening the energy system, so that it is less influenced by the disruption of external patterns. From simple issues such as loud noises, to strong patterns of racial, cultural or familial distress, which can influence choices to deviate from the full potential available to us all. This does not say that in using this oil, we will not be impacted by such influences. Rather that we are strengthened so that it is less likely that we will sacrifice all that we are, in fear of what we encounter.
As with long periods of meditation, Consecration Oil can facilitate heightened states of awareness. Some people have experienced extended periods of high energy after the first few anointings. So we recommend using it in the morning at first. Great benefit has been experienced where people have come together to anoint each other on the hands regularly over a period of time.
It is a mandala set in 3 oils (Jojoba, Myrrh and Frankincense) with 1 Gem Essence, 1 Metal essence, 3 Flower Essences, and 1 Colour Essence.
During Healing for Self and others:
•1 drop to each palm of the hands, soles of the feet and 3rd eye.
•On Chakra and meridian points for strong grounding, protection and strengthening of pranic force.
•Useful in times of spiritual practice, vows and service to others.